Saturday, April 21, 2012

Time for a better fence?

Well, I guess we will be looking for a better, taller, Sadie-proof fence soon!!!!

Spring days

Sadie laying calmly in the grass after a softer fall than it looked.

Wednesday, April 18, 2012

Next comes numbers from a calculation. The page continues afterwards.
<<<
Heats of reaction (calculated, isolated molecules, 298.15 K, ±0.03 eV)

reaction	type	heat of reaction (eV)	ΔG (eV)
O=NC(F)CC1CCC1 + hydrogen ([H][H]) ⇌ CCC(C)CC(F)N=O	opening of the four-membered ring with hydrogen	-1.488	-1.167
O=NC(F)CC1CCC1 + methane (C) ⇌ ethylcyclobutane (CCC1CCC1) + O=NCF	exchange of groups with methane	0.373	0.290
O=CC1CCCC1S + hydrogen cyanide (C#N) ⇌ N#CC(O)C1CCCC1S	addition of hydrogen cyanide to the carbonyl group	-0.647	-0.140
O=CC1CCCC1S + hydrogen ([H][H]) ⇌ OCC1CCCC1S	hydrogenation of the C=O bond	-0.779	-0.396
O=[N+]([O-])N1CCC(Cl)CC1 + chlorine (ClCl) ⇌ O=[N+]([O-])N1CCC(Cl)CC1Cl + hydrogen chloride (Cl)	chlorination of a saturated carbon	-1.180	-1.164
O=[N+]([O-])N1CCC(Cl)CC1 + chlorine (ClCl) ⇌ O=[N+]([O-])N1CCC(Cl)(Cl)CC1 + hydrogen chloride (Cl)	chlorination of a saturated carbon	-1.223	-1.190
CCCC(=O)OCBr + hydrogen chloride (Cl) ⇌ CCCC(=O)OCCl + hydrogen bromide (Br)	exchange of bromine for chlorine	0.063	0.059
CCCC(=O)OCBr + ammonia (N) ⇌ CCCC(=O)OCN + hydrogen bromide (Br)	exchange of bromine for amino	-0.092	-0.074
CCCOC(=O)C[N+](=O)[O-] + chlorine (ClCl) ⇌ O=C(C[N+](=O)[O-])OCCCCl + hydrogen chloride (Cl)	chlorination of a saturated carbon	-1.246	-1.191
CCCOC(=O)C[N+](=O)[O-] + water (O) ⇌ 1-propanol (CCCO) + O=C(O)C[N+](=O)[O-]	hydrolysis of the C(=O)-O bond	0.273	0.203
>>>


The older Sadie gets, the more communication gets to be a larger issue.  People look to me to be her voice... her voice for all aspects of her total care.  "Should I feed her, should I change her wet clothes, should I change her pull up, should I get her a snack, a drink, a toy, a game, shoes, socks, coat, sunscreen, should I stand by her side, assist her, hold her hand, give her space, hold her, sit with her, create an activity for her?" those are among the few questions I get on a daily, minute by minute, hour to hour basis when someone is caring for her who isn't capable of intuitively understanding the needs of a person, but more especially the needs of a person that can not speak traditionally with their voice.  This is probably the most challenging hurdle I've had to cross with her care givers.  Getting them to see her as a 7 year old and treating her as a person with choices, feelings, both physical and emotion, with needs just like any other child to balance her disability with giving her space has been tough.  I hate that people see her with out the ability to actually have choices and be able to have her wants and have those respected.  She is a person, a human being, a child.... presume competence people.

Wednesday, April 11, 2012

# Computed reaction energies (gas phase, 298.15 K, from a machine-learned potential, ±3 kJ/mol)

| reaction | ΔH (kJ/mol) |
| --- | --- |
| O=[N+]([O-])CNC(Cl)Cc1ccccc1 + hydrogen chloride, Cl -> O=[N+]([O-])CNCCc1ccccc1 + chlorine, ClCl | 133.7 |
| NCNCCc1ccccc1 + 2 water, O -> O=[N+]([O-])CNCCc1ccccc1 + 3 hydrogen, [H][H] | 423.4 |
| O=[N+]([O-])CNCCc1cccc(Cl)c1 + hydrogen chloride, Cl -> O=[N+]([O-])CNCCc1ccccc1 + chlorine, ClCl | 123.3 |
| O=[N+]([O-])CNCCc1ccccc1[N+](=O)[O-] + water, O -> O=[N+]([O-])CNCCc1ccccc1 + nitric acid, O[N+](=O)[O-] | 112.5 |
| O=C(CC(O)Cl)OCF + hydrogen chloride, Cl -> O=C(CCO)OCF + chlorine, ClCl | 138.8 |
| O=C(CCO)OC(F)Cl + hydrogen chloride, Cl -> O=C(CCO)OCF + chlorine, ClCl | 118.3 |
| O=C(O)CCO + OCF -> O=C(CCO)OCF + water, O | 2.0 |
| CC(=O)OCF + ethanol, CCO -> O=C(CCO)OCF + methane, C | -16.9 |

* * *

## Computed bonds broken and formed (isolated molecules, 298.15 K, bond dissociation enthalpies in kJ/mol, machine-learned potential, ±2 kJ/mol)

O=C(C=CBr)Cc1ccc(F)cc1 + F (hydrogen fluoride) → O=C(F)Cc1ccc(F)cc1 + C=CBr
Broken: C-C in O=C(C=CBr)Cc1ccc(F)cc1 397, F-H in F (hydrogen fluoride) 570
Formed: C-F in O=C(F)Cc1ccc(F)cc1 506, C-H in C=CBr 461
ΔH = 967 - 967 = 0 kJ/mol

* * *

Calculated enthalpies of isomers of C11H10N2O (gas phase, 298.15 K, ±3 kJ/mol):

| isomer | relative enthalpy (kJ/mol) |
| --- | --- |
| CC(=O)c1ccc2ccc(N)nc2c1 | 0 |
| NCc1ccc2ccc(C=O)nc2c1 | 75 |

Sadie's new do

> New hair cut!!!!

Sunday, March 18, 2012

Sunday, March 11, 2012

Sunny days at the park

What a beautiful day to play at the park!

Sunday, February 19, 2012

The Problem with "Problem"

I was recently at a birthday party and the dad of the typical developing child, referred to Sadie as having a lot of "problems" and that she need extra support. We were discussing childcare so that we can keep it in context. But, I have to admit, I don't think I have ever considered Sadie or her "issues" actual PROBLEMS.  For my life, with Sadie is what it is.  Sadie is a child, a person, she learns, thinks, moves, discovers, communicates, she loves, she hugs, she has pain, and does a lot that other children have outgrown, but I admit, I have never seen it as a "problem."  
I felt a great need to read some articles on the Disability is Natural website by Kathie Snow.  I needed to read her thoughts... this article was right on... "The Problem with "Problem"
The Problem, with Problem, is that I see the word "Problem" as something I can FIX because something is broken.  I don't see Sadie as broken, she is a whole a person/child as any other. 

Time is a Thief

I don't remember the first time I heard the sentiment, "time is a thief." Recently it is heavy on my mind. I haven't post...